D.3.5 - Intelligence processing
Intelligence processing involves converting collected raw data into forms suitable for analysis..
Security category
Confidentiality High
The confidentiality impact level is the effect of unauthorized disclosure of domestic intelligence information on the ability of responsible agencies to develop and manage accurate, comprehensive, and timely domestic intelligence on homeland security topics and other national threats. The consequences of unauthorized disclosure of domestic intelligence information may include loss of the ability and/or authorization to collect information necessary to provide warning or to interdict from major threats (e.g., terrorist threats to critical infrastructures and/or key national assets). Recommended Confidentiality Impact Level: Given the criticality of much domestic intelligence information and the severe or catastrophic consequences to agencies that disclose domestic intelligence information without proper authorization (e.g., Privacy Act provisions, Fourth Amendment issues), the provisional confidentiality impact level recommended for the domestic intelligence information is high.
-- a table of results --
# Relaxed crystal structures (computed, ±1.2 kcal/mol per atom)

### H2SO4
Space group C2 (No. 5), 28 atoms in the conventional cell
Cell: a = 8.306 Å, b = 4.541 Å, c = 8.988 Å, β = 117.49 °
H ×4 at 0.6172 0.8705 0.8850; neighbours 1 O at 0.99 Å
H ×4 at 0.2321 0.1256 0.6145; neighbours 1 O at 0.99 Å
S ×2 at 0.0000 0.8537 0.5000; neighbours 4 O at 1.42–1.54 Å
S ×2 at 0.0000 0.0991 0.0000; neighbours 4 O at 1.42–1.54 Å
O ×4 at 0.4084 0.1930 0.5743; neighbours 1 S at 1.42 Å
O ×4 at 0.9948 0.3034 0.8617; neighbours 1 H at 0.99 Å, 1 S at 1.54 Å
O ×4 at 0.1332 0.0579 0.6381; neighbours 1 H at 0.99 Å, 1 S at 1.54 Å
O ×4 at 0.8341 0.9386 0.9262; neighbours 1 S at 1.42 Å
Volume 75.2 Å³ per formula unit, formation energy -207 kcal/mol

---

### InNb3Si3S3O24
Space group P1 (No. 1), 102 atoms in the conventional cell
Cell: a = 8.701 Å, b = 8.730 Å, c = 22.102 Å, α = 89.05 °, β = 89.35 °, γ = 60.28 °
Nb: neighbours 6 O at 1.80–2.23 Å
In: neighbours 6 O at 1.99–2.41 Å
Si: neighbours 4 O at 1.55–1.70 Å
S: neighbours 4 O at 1.43–1.53 Å
O: neighbours 0 to 1 S at 1.43–1.53 Å, 0 to 1 In at 1.99–2.41 Å, 0 to 1 Si at 1.55–1.70 Å, 0 to 1 Nb at 1.80–2.23 Å
Volume 485.9 Å³ per formula unit, formation energy -1823 kcal/mol
Integrity High
The integrity impact level is based on the specific mission and the data supporting that mission, not on the time required to detect the modification or destruction of information. Domestic intelligence information is generally associated with other mission-related information (e.g., antiterrorism, firearms and explosive protection, narcotics interdiction). The consequences of unauthorized modification or destruction of domestic intelligence information is determined to a large extent on the missions being supported by the intelligence information and on whether the intelligence information is time-critical. Unauthorized modification or destruction of intelligence information may adversely affect mission operations in a manner that results in unacceptable damage to critical infrastructures, damage to or loss of key national assets, or loss of human life. Recommended Integrity Impact Level: The provisional integrity impact level recommended for domestic intelligence information is high.
Availability High
The availability impact level is based on the specific mission and the data supporting that mission, not on the time required to re-establish access to domestic intelligence information. Generally, missions supported by domestic intelligence information are not reliably tolerant of delays. Significant degradation in mission capability and resultant catastrophic consequences for critical infrastructures, key national assets, and/or human life may result from disruption of access to domestic intelligence information. Recommended Availability Impact Level: The provisional availability impact level recommended for domestic intelligence information is high.